Artificial intelligence (AI) is revolutionizing the way medical professionals deliver care and manage patient data.
By harnessing the power of advanced algorithms and machine learning, AI applications contribute to more accurate diagnostics, personalized treatment plans and streamlined administrative processes. The integration of AI into health care is helping create a paradigm shift in the industry toward a more data-driven and patient-centric approach.

Erasmus University Medical Center, the leading university medical center in the Netherlands, is embracing the power of data and AI for improved patient care. Partnered with SAS and Microsoft, Erasmus is implementing data-driven applications across the hospital, preventing complications and optimizing the use of operating rooms, intensive care units and beds.
Dr. Michel van Genderen, Internist-Intensivist at the Erasmus MC, is helping bring together disciplines from across the hospital to collaborate on AI model development, provide technical support for implementation and help with data innovation and ethical issues. In this Q&A, he discusses how Erasmus MC uses AI to improve patient care and increase productivity.
What does trustworthy AI mean to you?
Dr. van Genderen: Trustworthy AI means that we have AI that is safe and explainable. In the end, the AI model does not harm patients. In order to facilitate that we must move away from the ‘black-box’ AI models and must shift to explainable AI throughout the AI lifecycle. An important facet of this process is to test data and models on bias before implementing them for clinical use. Trustworthy AI improves the quality of life and quality of care for everyone – for every human being, for every patient.
Can you share an example of how Erasmus MC is using AI?
Dr. van Genderen: One example is the decubitus model (an AI algorithm) we produced to predict pressure ulcers in the intensive care unit. We use the model to reduce the nurses’ workload. On the one hand, the model improves the quality of care because we can predict patients who are at increased risk of getting pressure ulcers. And on the other hand, we have lowered the administration rate for the nurses because we automated the prediction.
By using analytics in such a way that we can understand the true value of the data, we can improve our quality of care, come up with better care solutions and work more efficiently.
– Dr. van Genderen
What do you see as future opportunities for AI transformation in health care?
+++
A distorted molecule: calculated positions (nm) and forces (kJ/mol/nm, ±9); atoms in the order of the SMILES, hydrogens last

# C=C(C)C[C@](O)(C=O)OC

Energy above the relaxed shape: 832.7 kJ/mol

22
positions, forces
C 0.2671 -0.0085 0.0800 -973 2124 -5823
C 0.1645 0.0677 0.0911 -2641 -2942 8033
C 0.0847 0.0564 0.2298 16 -211 -1413
C 0.0749 0.0884 -0.0032 -2663 2033 -11573
C -0.0517 0.0168 -0.0664 -70 -3313 2347
O -0.1701 0.0376 0.0270 1463 -210 -1470
C -0.0291 -0.1466 -0.0671 -10677 3919 8126
O -0.1003 -0.2237 0.0009 1788 1626 -1857
O -0.0680 0.0567 -0.2057 -3807 -1999 3623
C -0.2257 -0.0139 -0.2143 10909 -4236 -12275
H 0.2982 -0.0236 -0.0189 1041 -491 -1036
H 0.3077 -0.0432 0.1560 3972 -3155 6260
H -0.0150 0.0047 0.2378 1424 -738 -897
H 0.0436 0.1457 0.2583 -402 2997 507
H 0.1522 0.0321 0.3048 911 -904 1451
H 0.0284 0.1830 -0.0063 -4 1777 222
H 0.1468 0.0833 -0.1136 -1891 542 2365
H -0.2089 -0.0506 0.0502 883 718 -542
H 0.0435 -0.1662 -0.1156 9155 -3434 -6273
H -0.2131 -0.1250 -0.2171 -336 1307 664
H -0.2892 0.0336 -0.1731 -7507 5682 5641
H -0.2254 0.0186 -0.3484 -593 -1092 3919

Bond to hydrogen, length, relaxed length, force on H away from its neighbour:
C1–H11 0.1048 0.1082 1358
C1–H12 0.0929 0.1081 8036
C3–H13 0.1126 0.1090 -986
C3–H14 0.1024 0.1091 2917
C3–H15 0.1038 0.1087 1853
C4–H16 0.1055 0.1091 1589
C4–H17 0.1318 0.1088 -3032
O6–H18 0.0991 0.0968 -1112
C7–H19 0.0895 0.1099 11580
C10–H20 0.1118 0.1093 -1353
C10–H21 0.0894 0.1088 10955
C10–H22 0.1380 0.1085 -4067
+++
Dr. van Genderen: Our health care system faces two critical challenges: a shortage of personnel and increased health care demand. The true test will be figuring out how to tackle these problems in such a way that you increase the quality of care for the next 10, 20 – maybe even the next 50 – years through investments in data and technology.
There have been many unforeseen disruptions over the past few years. What has Erasmus MC done to be more resilient in the face of disruption? And how have data and analytics played a role in that?
=====
Calculated tautomeric equilibria (gas phase, 298.15 K, ±1.9 to 4 kJ/mol)

| tautomer A | tautomer B | ΔH (A to B) (kJ/mol) | ΔG (A to B) (kJ/mol) |
| --- | --- | --- | --- |
| C#CC(C)Oc1cnc(C#Cc2cc(NC(C)=O)ncn2)nc1Cl | C#CC(C)Oc1cnc(C#Cc2cc(=NC(C)=O)nc[nH]2)nc1Cl | 88.0 | 87.8 |
| C#CC(C)Oc1cnc(C#Cc2cc(NC(C)=O)ncn2)nc1Cl | C#CC(C)Oc1cnc(C#Cc2cc(=NC(=C)O)[nH]cn2)nc1Cl | 135.4 | 138.5 |
| C#CC(C)Oc1cnc(C#Cc2cc(NC(C)=O)ncn2)nc1Cl | C#CC(C)Oc1cnc(C#Cc2cc(N=C(C)O)ncn2)nc1Cl | 26.8 | 30.5 |
| C#CC(C)Oc1cnc(C#Cc2cc(NC(C)=O)ncn2)nc1Cl | C#CC(C)Oc1cnc(C#Cc2cc(=NC(C)=O)[nH]cn2)nc1Cl | 35.3 | 37.5 |
| C#CC(CO)c1ncno1 | C#CC(CO)=C1NC=NO1 | 69.4 | 68.0 |
| C#CC(CO)c1ncno1 | C#CC(CO)=C1N=CNO1 | 114.0 | 110.5 |
| C#CC(F)(F)c1c(C)c(C(=O)OC)c2cn[nH]c2c1S(N)(=O)=O | C#CC(F)(F)c1c(C)c(C(=O)OC)c2c[nH]nc2c1S(N)(=O)=O | 44.1 | 44.1 |
| C#CC(F)(F)c1c(C)c(C(=O)OC)c2cn[nH]c2c1S(N)(=O)=O | C#CC(F)(F)C1C(=C)C(C(=O)OC)C2=CN=NC2=C1S(N)(=O)=O | 187.8 | 185.1 |
| C#CC(F)(F)c1c(C)c(C(=O)OC)c2cn[nH]c2c1S(N)(=O)=O | C#CC(F)(F)C1=C(C)C(C(=O)OC)C2=CN=NC2=C1S(N)(=O)=O | 200.5 | 196.0 |
| C#CC(F)(F)c1c(C)c(C(=O)OC)c2cn[nH]c2c1S(N)(=O)=O | C#CC(F)(F)C1C(C)=C(C(=O)OC)C2=CN=NC2=C1S(N)(=O)=O | 160.6 | 156.7 |
=====
The page goes on here.
Dr. van Genderen: One example is the DataHub. That’s a physical place in the hospital where relevant stakeholders (patients and their families, data scientists, etc.) can come together to share knowledge, formalize our data approach, and ensure we are adding value using analytics and artificial intelligence in the clinics.
How are you using AI and data to improve productivity at Erasmus?
Dr. van Genderen: In our organization, we talk a lot about AI. It makes some health care professionals anxious. They are afraid AI will change their job – and it will. AI will make them more efficient by automating the tedious, frustrating administrative work that takes them away from patients. So that tackles your question about increasing productivity from a clinical perspective, but there is also a data perspective.
Trustworthy AI means that we have AI that is safe and explainable. In the end, the AI model does not harm patients.
– Dr. van Genderen
By using analytics in such a way that we can understand the true value of the data, we can improve our quality of care, come up with better care solutions and work more efficiently. So from a data perspective, Erasmus MC is working to make data and analytical insights more scalable and understandable for our health care professionals. AI will transform health care and ensure that we keep health care professionals in health care.
Health care transformation and innovation
Erasmus MC is helping to lead the way for AI transformation in health care. Providers around the world are also using AI to evaluate treatment options for cancer, identify high-risk populations and target interventions where they are needed, and predict patients most at risk of opioid abuse and prescription fraud.
In the future, AI is expected to become more adept at early disease detection and enable more personalized treatment plans with fewer side effects. It will streamline drug discovery and development and provide earlier predictions of disease outbreaks, patient admission rates and other important health care trends.
As more health care professionals put AI to work, we are beginning to see impressive advancements in health care – personalized medicine, efficient administration, and enhanced patient care and outcomes – while also addressing challenges such as cost, access and efficiency.